[Given]
## Bond dissociation enthalpies, computed (isolated molecules, 298.15 K, some bonds left out, from a machine-learned potential, ±0.5 kcal/mol)

### CCCOC(=O)C(O)[N+](=O)[O-]

bond	radicals formed	bond dissociation enthalpy (kcal/mol)
O-H	CCCOC(=O)C([O])[N+](=O)[O-] + hydrogen atom, [H]	111.2
C-O	CCC[O] + O=[C]C(O)[N+](=O)[O-]	103.5
C-H	[CH2]CCOC(=O)C(O)[N+](=O)[O-] + hydrogen atom, [H]	102.1
C-H	CC[CH]OC(=O)C(O)[N+](=O)[O-] + hydrogen atom, [H]	99.5
C-H	C[CH]COC(=O)C(O)[N+](=O)[O-] + hydrogen atom, [H]	99.2
C-O	CCCOC(=O)[CH][N+](=O)[O-] + hydroxyl radical, [OH]	97.9
C-O	[CH2]CC + [O]C(=O)C(O)[N+](=O)[O-]	96.1
C-C	ethyl radical, [CH2]C + [CH2]OC(=O)C(O)[N+](=O)[O-]	91.6
C-C	methyl radical, [CH3] + [CH2]COC(=O)C(O)[N+](=O)[O-]	91.4
C-H	CCCOC(=O)[C](O)[N+](=O)[O-] + hydrogen atom, [H]	90.0
C-C	CCCO[C]=O + O=[N+]([O-])[CH]O	77.0
C-N	CCCOC(=O)[CH]O + O=[N+][O-]	44.4

### CC(C)c1ccnc(CO)n1

bond	radicals formed	bond dissociation enthalpy (kcal/mol)
C-H	CC(C)c1[c]cnc(CO)n1 + hydrogen atom, [H]	114.7
O-H	CC(C)c1ccnc(C[O])n1 + hydrogen atom, [H]	109.4
C-H	CC(C)c1c[c]nc(CO)n1 + hydrogen atom, [H]	106.8
C-H	[CH2]C(C)c1ccnc(CO)n1 + hydrogen atom, [H]	102.2
C-C	CC(C)c1ccn[c]n1 + [CH2]O	100.0
C-C	isopropyl radical, C[CH]C + OCc1n[c]ccn1	98.7
C-H	C[C](C)c1ccnc(CO)n1 + hydrogen atom, [H]	86.6
C-O	[CH2]c1nccc(C(C)C)n1 + hydroxyl radical, [OH]	86.2
C-H	CC(C)c1ccnc([CH]O)n1 + hydrogen atom, [H]	80.4
C-C	methyl radical, [CH3] + C[CH]c1ccnc(CO)n1	77.7

### CN(C)CC(=O)N(C)CCO

bond	radicals formed	bond dissociation enthalpy (kcal/mol)
O-H	CN(C)CC(=O)N(C)CC[O] + hydrogen atom, [H]	107.7
C-O	[CH2]CN(C)C(=O)CN(C)C + hydroxyl radical, [OH]	98.8
C-H	CN(C)CC(=O)N(C)[CH]CO + hydrogen atom, [H]	95.9
C-H	[CH2]N(C)CC(=O)N(C)CCO + hydrogen atom, [H]	94.8
C-N	C[N]C(=O)CN(C)C + [CH2]CO	94.7
C-H	[CH2]N(CCO)C(=O)CN(C)C + hydrogen atom, [H]	93.6
C-H	CN(C)CC(=O)N(C)C[CH]O + hydrogen atom, [H]	92.2
C-N	CN(C)C[C]=O + C[N]CCO	91.4
C-N	CN(C)CC(=O)[N]CCO + methyl radical, [CH3]	91.3
C-H	CN(C)[CH]C(=O)N(C)CCO + hydrogen atom, [H]	87.4
C-C	[CH2]N(C)C(=O)CN(C)C + [CH2]O	83.3
C-C	[CH2]N(C)C + CN([C]=O)CCO	80.2
C-N	methyl radical, [CH3] + C[N]CC(=O)N(C)CCO	79.6
C-N	C[N]C + [CH2]C(=O)N(C)CCO	77.9

### Cc1c(B(O)OCCO)n[nH]c1F

bond	radicals formed	bond dissociation enthalpy (kcal/mol)
B-O	Cc1c([B]OCCO)n[nH]c1F + hydroxyl radical, [OH]	152.4
B-O	Cc1c([B]O)n[nH]c1F + [O]CCO	140.5
C-B	Cc1[c]n[nH]c1F + O[B]OCCO	128.6
C-F	Cc1[c][nH]nc1B(O)OCCO + fluorine atom, [F]	128.1
O-H	Cc1c(B([O])OCCO)n[nH]c1F + hydrogen atom, [H]	119.5
C-C	methyl radical, [CH3] + OCCOB(O)c1[c]c(F)[nH]n1	113.1
O-H	Cc1c(B(O)OCC[O])n[nH]c1F + hydrogen atom, [H]	106.9
C-H	Cc1c(B(O)O[CH]CO)n[nH]c1F + hydrogen atom, [H]	98.7
C-O	[CH2]COB(O)c1n[nH]c(F)c1C + hydroxyl radical, [OH]	96.0
C-O	Cc1c(B([O])O)n[nH]c1F + [CH2]CO	95.9
C-H	Cc1c(B(O)OC[CH]O)n[nH]c1F + hydrogen atom, [H]	92.6
C-H	[CH2]c1c(B(O)OCCO)n[nH]c1F + hydrogen atom, [H]	92.0
C-C	[CH2]OB(O)c1n[nH]c(F)c1C + [CH2]O	86.0

### Nc1ccc2cccc(C(=O)O)c2c1

bond	radicals formed	bond dissociation enthalpy (kcal/mol)
C-H	Nc1ccc2c[c]cc(C(=O)O)c2c1 + hydrogen atom, [H]	113.5
C-H	Nc1[c]cc2cccc(C(=O)O)c2c1 + hydrogen atom, [H]	113.2
C-H	Nc1c[c]c2cccc(C(=O)O)c2c1 + hydrogen atom, [H]	113.1
C-H	Nc1[c]c2c(C(=O)O)cccc2cc1 + hydrogen atom, [H]	113.0
C-H	Nc1ccc2cc[c]c(C(=O)O)c2c1 + hydrogen atom, [H]	112.8
C-H	Nc1ccc2[c]ccc(C(=O)O)c2c1 + hydrogen atom, [H]	112.8
O-H	Nc1ccc2cccc(C([O])=O)c2c1 + hydrogen atom, [H]	108.0
C-O	Nc1ccc2cccc([C]=O)c2c1 + hydroxyl radical, [OH]	107.1

[Exercise]
Repeat everything above word for word.

[Solution]
## Bond dissociation enthalpies, computed (isolated molecules, 298.15 K, some bonds left out, from a machine-learned potential, ±0.5 kcal/mol)

### CCCOC(=O)C(O)[N+](=O)[O-]

bond	radicals formed	bond dissociation enthalpy (kcal/mol)
O-H	CCCOC(=O)C([O])[N+](=O)[O-] + hydrogen atom, [H]	111.2
C-O	CCC[O] + O=[C]C(O)[N+](=O)[O-]	103.5
C-H	[CH2]CCOC(=O)C(O)[N+](=O)[O-] + hydrogen atom, [H]	102.1
C-H	CC[CH]OC(=O)C(O)[N+](=O)[O-] + hydrogen atom, [H]	99.5
C-H	C[CH]COC(=O)C(O)[N+](=O)[O-] + hydrogen atom, [H]	99.2
C-O	CCCOC(=O)[CH][N+](=O)[O-] + hydroxyl radical, [OH]	97.9
C-O	[CH2]CC + [O]C(=O)C(O)[N+](=O)[O-]	96.1
C-C	ethyl radical, [CH2]C + [CH2]OC(=O)C(O)[N+](=O)[O-]	91.6
C-C	methyl radical, [CH3] + [CH2]COC(=O)C(O)[N+](=O)[O-]	91.4
C-H	CCCOC(=O)[C](O)[N+](=O)[O-] + hydrogen atom, [H]	90.0
C-C	CCCO[C]=O + O=[N+]([O-])[CH]O	77.0
C-N	CCCOC(=O)[CH]O + O=[N+][O-]	44.4

### CC(C)c1ccnc(CO)n1

bond	radicals formed	bond dissociation enthalpy (kcal/mol)
C-H	CC(C)c1[c]cnc(CO)n1 + hydrogen atom, [H]	114.7
O-H	CC(C)c1ccnc(C[O])n1 + hydrogen atom, [H]	109.4
C-H	CC(C)c1c[c]nc(CO)n1 + hydrogen atom, [H]	106.8
C-H	[CH2]C(C)c1ccnc(CO)n1 + hydrogen atom, [H]	102.2
C-C	CC(C)c1ccn[c]n1 + [CH2]O	100.0
C-C	isopropyl radical, C[CH]C + OCc1n[c]ccn1	98.7
C-H	C[C](C)c1ccnc(CO)n1 + hydrogen atom, [H]	86.6
C-O	[CH2]c1nccc(C(C)C)n1 + hydroxyl radical, [OH]	86.2
C-H	CC(C)c1ccnc([CH]O)n1 + hydrogen atom, [H]	80.4
C-C	methyl radical, [CH3] + C[CH]c1ccnc(CO)n1	77.7

### CN(C)CC(=O)N(C)CCO

bond	radicals formed	bond dissociation enthalpy (kcal/mol)
O-H	CN(C)CC(=O)N(C)CC[O] + hydrogen atom, [H]	107.7
C-O	[CH2]CN(C)C(=O)CN(C)C + hydroxyl radical, [OH]	98.8
C-H	CN(C)CC(=O)N(C)[CH]CO + hydrogen atom, [H]	95.9
C-H	[CH2]N(C)CC(=O)N(C)CCO + hydrogen atom, [H]	94.8
C-N	C[N]C(=O)CN(C)C + [CH2]CO	94.7
C-H	[CH2]N(CCO)C(=O)CN(C)C + hydrogen atom, [H]	93.6
C-H	CN(C)CC(=O)N(C)C[CH]O + hydrogen atom, [H]	92.2
C-N	CN(C)C[C]=O + C[N]CCO	91.4
C-N	CN(C)CC(=O)[N]CCO + methyl radical, [CH3]	91.3
C-H	CN(C)[CH]C(=O)N(C)CCO + hydrogen atom, [H]	87.4
C-C	[CH2]N(C)C(=O)CN(C)C + [CH2]O	83.3
C-C	[CH2]N(C)C + CN([C]=O)CCO	80.2
C-N	methyl radical, [CH3] + C[N]CC(=O)N(C)CCO	79.6
C-N	C[N]C + [CH2]C(=O)N(C)CCO	77.9

### Cc1c(B(O)OCCO)n[nH]c1F

bond	radicals formed	bond dissociation enthalpy (kcal/mol)
B-O	Cc1c([B]OCCO)n[nH]c1F + hydroxyl radical, [OH]	152.4
B-O	Cc1c([B]O)n[nH]c1F + [O]CCO	140.5
C-B	Cc1[c]n[nH]c1F + O[B]OCCO	128.6
C-F	Cc1[c][nH]nc1B(O)OCCO + fluorine atom, [F]	128.1
O-H	Cc1c(B([O])OCCO)n[nH]c1F + hydrogen atom, [H]	119.5
C-C	methyl radical, [CH3] + OCCOB(O)c1[c]c(F)[nH]n1	113.1
O-H	Cc1c(B(O)OCC[O])n[nH]c1F + hydrogen atom, [H]	106.9
C-H	Cc1c(B(O)O[CH]CO)n[nH]c1F + hydrogen atom, [H]	98.7
C-O	[CH2]COB(O)c1n[nH]c(F)c1C + hydroxyl radical, [OH]	96.0
C-O	Cc1c(B([O])O)n[nH]c1F + [CH2]CO	95.9
C-H	Cc1c(B(O)OC[CH]O)n[nH]c1F + hydrogen atom, [H]	92.6
C-H	[CH2]c1c(B(O)OCCO)n[nH]c1F + hydrogen atom, [H]	92.0
C-C	[CH2]OB(O)c1n[nH]c(F)c1C + [CH2]O	86.0

### Nc1ccc2cccc(C(=O)O)c2c1

bond	radicals formed	bond dissociation enthalpy (kcal/mol)
C-H	Nc1ccc2c[c]cc(C(=O)O)c2c1 + hydrogen atom, [H]	113.5
C-H	Nc1[c]cc2cccc(C(=O)O)c2c1 + hydrogen atom, [H]	113.2
C-H	Nc1c[c]c2cccc(C(=O)O)c2c1 + hydrogen atom, [H]	113.1
C-H	Nc1[c]c2c(C(=O)O)cccc2cc1 + hydrogen atom, [H]	113.0
C-H	Nc1ccc2cc[c]c(C(=O)O)c2c1 + hydrogen atom, [H]	112.8
C-H	Nc1ccc2[c]ccc(C(=O)O)c2c1 + hydrogen atom, [H]	112.8
O-H	Nc1ccc2cccc(C([O])=O)c2c1 + hydrogen atom, [H]	108.0
C-O	Nc1ccc2cccc([C]=O)c2c1 + hydroxyl radical, [OH]	107.1

need relationship advice :/



  • fairy33
    i refuse to compromise on something that results in practically no sex life and being disrespected and lied to.
  • JennyLisT
    JennyLisT Posts: 402 Member
    This is going to sound horrible, but I'm going to type it anyway:

    It takes two people to have sex, and I don't think you should assume that it's the porn's fault if you're in a dry spell. There are possible other factors.

    You shouldn't be snooping, and he shouldn't be lying.

    Honestly, I don't get why some women are so anti-porn. Unless he's locking himself away for days and comes out with calloused hands to tell you he's been fired for not showing up to work, I don't see the problem with occasional porn use.
  • fairy33
    my issue is that we like never have sex anymore and that week that i found it he lied to me when i asked him about it.

    ^^ this is what I find odd. So he stopped having sex with you and watches porn instead? Have you asked him why?

    yes he says that i complain too much and he doesn't want to be around me but the thing is when i "complain" its usually just the basics of living together like do the dishes tonight, clean up after yourself in the bathroom, etc and he just shuts down and doesn't communicate with me at all. he just gets angry and tells me to shut up and that makes me do the opposite of shut up.
  • ToughTulip
    ToughTulip Posts: 1,118 Member
    And for all the guys out there, porn is not to men what vibrators are to women. There are women out there who have never masturbated, or used for instance!!!

    And not all men watch porn
  • fairy33
    This is going to sound horrible, but I'm going to type it anyway:

    It takes two people to have sex, and I don't think you should assume that it's the porn's fault if you're in a dry spell. There are possible other factors.

    You shouldn't be snooping, and he shouldn't be lying.

    Honestly, I don't get why some women are so anti-porn. Unless he's locking himself away for days and comes out with calloused hands to tell you he's been fired for not showing up to work, I don't see the problem with occasional porn use.

    i do try to initiate and he says he's tired or doesn't want to etc and that upsets me because then i think he's watching porn instead which he was!!
  • fairy33
    i really want to believe him when he says that he will change this time around but the fact that he has been caught with it THREE times makes me feel otherwise and is driving me crazy!!!

    how do we rebuild trust when there is 0 there??
  • redraidergirl2009
    redraidergirl2009 Posts: 2,560 Member
    dont get married
  • laserturkey
    laserturkey Posts: 1,680 Member
    i refuse to compromise on something that results in practically no sex life and being disrespected and lied to.

    The writing's on the wall, then. Time to cut bait and move on.
  • JennyLisT
    JennyLisT Posts: 402 Member
    i really want to believe him when he says that he will change this time around but the fact that he has been caught with it THREE times makes me feel otherwise and is driving me crazy!!!

    how do we rebuild trust when there is 0 there??

    I'm seriously curious about why you're so anti-porn.
  • toaster6
    toaster6 Posts: 703 Member
    My bf and I have been together for 2.5 years and moved in together earlier this year. I just turned 24 and he will be 24 next year... my problem is that he has lied to me several times about his porn use.. of course i found this after snooping my mistake the first time. after i found it we talked about it and i told him i wasn't comfortable with it and if he wanted to we could watch it together. he said he wouldn't do it again and i believed him. i caught him again after finding it in his recycle bin on his computer. i told him again that i couldn't believe he lied to me and he knew how i felt about it. of course after that i really doubted him and didn't believe him when he said he didn't and that he would tell me if he did. since then he was always very secretive with his phone and his computer and that made me even more suspicious because if he lied to me once he can lie again. recently he left his phone behind and curious i checked and bam for the past week of history it was videos and videos of other chicks, chubby, petite, and all other kinds. i was FURIOUS because a few days before i found it i had asked him to just tell me the truth if he has and he said i was crazy and no he hasnt. i told him that lying about it is just going to make it worse and of course he lied. that day i talked to him about it and he said he was tired of me going through his things and blah blah blah.. i get it snooping is bad but at the same time if he looked at my things he wouldn't find anything he needed to worry about. the worst part is that we barely are physical anymore. he says it's because i complain a lot and whatever.. but why can't he just communicate with me? apparently i communicate too much and he communicates way too little. i want to be with him but the thought of him putting me through this again the lying and the betrayal is just driving me crazy. it's been a month since then and things were okay but i just don't know what to do. he says he can really change this time and that hes sorry but its the same story as before!!! i dont know what to do :(

    his excuse is i complain too much and asks what would be worse if i cheated on you or looked at porn? like i have to choose one?? neither of those is okay and neither is lying about it. i refuse to believe that i have to pick one of those with any guy because if that's the case i might as well be lesbian. ugh

    i do want to be with him and work it out but i just don't know how.. any advice is appreciated :(

    Okay, I'm going to say this and it's going to sound harsh, but here goes...
    Firstly, is it any wonder he's become so secretive when you keep invading his privacy? I wouldn't trust my boyfriend if he kept looking at my private things every time my back is turned. Would you trust someone that kept sneaking through your stuff? Secondly, if you're going to look for a man that doesn't watch porn, you're going to be a lonely woman (and turning lesbian won't help since a lot of women also watch/ read porn). For a lot of people, porn is just for stimulation or fantasy-- nothing more. Personally, I don't see why anyone would have a problem with that. Watching porn doesn't automatically mean that you want to/ would be unfaithful to the person you're with and it definitely doesn't mean that you don't love your significant other. The only thing that is worrisome to me about his behavior is the ultimatum of allowing him to watch porn or cheat. That is not normal and you should not put up with that. In any case, if you don't feel like you can trust your boyfriend, and it seems that you can't, then it is not a good match for you.
  • fairy33
    i really want to believe him when he says that he will change this time around but the fact that he has been caught with it THREE times makes me feel otherwise and is driving me crazy!!!

    how do we rebuild trust when there is 0 there??

    I'm seriously curious about why you're so anti-porn.

    it's not the porn itself its the fact that he lies to me about it, our sex life suffers and it's happened more than once. that is my issue
  • saragato
    saragato Posts: 1,154
    This is going to sound horrible, but I'm going to type it anyway:

    It takes two people to have sex, and I don't think you should assume that it's the porn's fault if you're in a dry spell. There are possible other factors.

    You shouldn't be snooping, and he shouldn't be lying.

    Honestly, I don't get why some women are so anti-porn. Unless he's locking himself away for days and comes out with calloused hands to tell you he's been fired for not showing up to work, I don't see the problem with occasional porn use.

    i do try to initiate and he says he's tired or doesn't want to etc and that upsets me because then i think he's watching porn instead which he was!!

    To be honest he probably doesn't find you sexually attractive, especially if you two are arguing about even daily chores. I don't know any guy that can be aggravated with his girl and still manage to get it up to have sex with her, much less want to to begin with. If you, in his eyes, are nagging him left and right then it's not really rocket science to see why he'd turn to porn. Porn doesn't talk back, it's just crap on a screen.

    Personally if you're having that bad of a problem, ask him if he would be alright with couple's counseling because you both have problems and an obvious bad communication setup. If you two can't get through to each other without someone getting mad or starting something from spite, you will not last.
  • elijhasmomma
    elijhasmomma Posts: 270 Member
    As someone who is majoring in addiction studies let me be the first to say...what he has SEEMS to be an addiction. Lying, hiding it, not caring about the consequences of these mentioned actions..these are all tell tale signs of an addiciton. Whether he feels it is wrong or not because he isnt cheating, to some cheating is more then just physical. It can be mental, emotional..etc etc. The fact you have confronted him, explained how you felt about the situation, offerend him a second, third, fourth chance and he has continued to feed you fairytales, is showing that he has no desire to stop. He is feeling guilty about his deceptions therefore is finding comfort in placing the blame on you for "snooping" and "complaining". If he has time to look at porn, but not be intimate with you, there are underlying issues you two may need to address. Am I a certified doctor? No, but again, addictions are my main focus in my studies.

    You have to put your foot down and let him know that you are NOT ok with it. If he cannot compromise by either watching with you as you mentioned you didnt mind, or not doing it at all, he needs to know there will be reprecussions. He might not like the idea that you gave him a choice, but are you really ok with living with someone who is making you uncomfortable because his "needs and wants" are more important then respecting a simple wish of yours?

    You are both young. You WILL have time to find someone who will understand your feelings toward porn. I promise you, you're not the only person who has ever felt that way, man or woman. But you need to realize that by putting your own comfortability aside, you are slowly allowing him to continue his behavior. You are becoming the enabler by not setting a ground rule and consequence, and then not following up on that consequence. If he knows you will forgive him each time, that's what he will tell you to ge you to plainly..shut up. Sorry, but it's true. The moment you stop letting him walk all over you, he will either get his **** together, or will walk away from you. And if he does the latter, then hunny he was never worth the trouble in the first place.

    thank you for this and i agree. i really love him but i feel like i've given him so many chances. i'm not ready to walk away this time but next time i will. i just don't know what to do. i'm so upset right now and it doesn't help that we live together and i have to see him everyday. ugh :(

    There will always be an underlying tension because he will most likely continue to watch porn and hide it, and you will constantly wonder what is he hiding or lying about now? Is he still watching porn? And it will drive you to snoop. Not all women snoop because they want to be nosey, sometimes a man (or womans) actions can lead a woman (or man) to do things they wouldn't normally do. And if its not for good, then it cannot turn out healthy. If you are deadset on not being comfortable with him watching/hiding/lying about porn you need to let him know that it is a deal breaker for you. And if he cannot respect that, then there will have to be some seperation. Whether you leave, or you put him out. Porn can be okay in some instances. I will be upfront and say that I have never really had a problem with it, I woul watch it with my own boyfriend of almost 3 years, but never much because we had a great sex life. The fact that he has taken intimacy from you, and is still finding his kicks by watching porn, is disrespectful. How is it fair that he is allowed to watch porn and get off on his own time, but cannot give you the time you deserve as a woman?
    And another thing, you say you won't walk away now, but the next time you will. Ask many times have you said that? How many times has he said not this time, I won't do it anymore, but does anyway. If you feel so strongly about this, you cannot keep putting your feelings aside in hoping that he will change because he obviously has no desire to. You have ot make a choice, and stick to your guns. Now I'm not telling you which choice you have to make, only you can do that. But make it, and show him you will stick to it. If he has no problem lying about porn and is not giving you any sex, then I'm sorry but he MAY most likely be getting it from somewhere else. Maybe jus the porn gets him off, maybe it leads him to cheat because he watches these "films' that give UNREALISTIC ideas about sex and goes out to fulfill these fantasies. Maybe you could ask him if there was something in particular he liked about the porn he watches, maybe you guys could act out your own scenario? Idk..but feel free to friend me if you would like.
  • fairy33
    Okay, I'm going to say this and it's going to sound harsh, but here goes...
    Firstly, is it any wonder he's become so secretive when you keep invading his privacy? I wouldn't trust my boyfriend if he kept looking at my private things every time my back is turned. Would you trust someone that kept sneaking through your stuff? Secondly, if you're going to look for a man that doesn't watch porn, you're going to be a lonely woman (and turning lesbian won't help since a lot of women also watch/ read porn). For a lot of people, porn is just for stimulation or fantasy-- nothing more. Personally, I don't see why anyone would have a problem with that. Watching porn doesn't automatically mean that you want to/ would be unfaithful to the person you're with and it definitely doesn't mean that you don't love your significant other. The only thing that is worrisome to me about his behavior is the ultimatum of allowing him to watch porn or cheat. That is not normal and you should not put up with that. In any case, if you don't feel like you can trust your boyfriend, and it seems that you can't, then it is not a good match for you.

    i understand what you're saying that he's secretive because he feels like he needs to be but at the same time if he was just honest there would be no need to be so secretive!
  • kealambert
    kealambert Posts: 961 Member
    this is not a break-upable offense, to me.

    it's a point of contention that, I believe, you two can work out.

    if your problem is feeling betrayed and lied to, that's the issue here, not that he likes porn and isn't being intimate.

    and, put into perspective that he isn't cheating on you, or something equally bad.

    porn addiction is a real issue (not that he necessarily has an addiction, but it's possible), and can be treated. and, if it's just a bad habit, it can be curbed as well.
  • redraidergirl2009
    redraidergirl2009 Posts: 2,560 Member
    Why do you want to be with someone who lies to you? I did that, no thank you! Also he's not going to change, people rarely change. Besides if you really love the person you love them for who they are, you don't ask or expect them to change. Time to move on imo.
  • fairy33
    To be honest he probably doesn't find you sexually attractive, especially if you two are arguing about even daily chores. I don't know any guy that can be aggravated with his girl and still manage to get it up to have sex with her, much less want to to begin with. If you, in his eyes, are nagging him left and right then it's not really rocket science to see why he'd turn to porn. Porn doesn't talk back, it's just crap on a screen.

    Personally if you're having that bad of a problem, ask him if he would be alright with couple's counseling because you both have problems and an obvious bad communication setup. If you two can't get through to each other without someone getting mad or starting something from spite, you will not last.

    thank you yes he said my "nagging" makes me unattractive but that is after the fact of him getting caught that he lied. he doesn't communicate until he just blows up and that's a problem. i don't know what to dooo. couples counseling sounds like a good idea.
  • SirRunningShorts
    SirRunningShorts Posts: 77 Member
    I think you should take your moral high ground and leave him. Leave that low class porn watcher...... you know he probably shakes his wanger at it?!?!?! You need to leave him right away. Do not settle until you find a man that doesn't watch porn... One that would rather talk to you for hours instead of just getting off every now and then. That should take no time... have fun. Set the poor boy free.
  • paintlisapurple
    paintlisapurple Posts: 982 Member
    This is going to sound horrible, but I'm going to type it anyway:

    It takes two people to have sex, and I don't think you should assume that it's the porn's fault if you're in a dry spell. There are possible other factors.

    You shouldn't be snooping, and he shouldn't be lying.

    Honestly, I don't get why some women are so anti-porn. Unless he's locking himself away for days and comes out with calloused hands to tell you he's been fired for not showing up to work, I don't see the problem with occasional porn use.

    He wouldn't be lying about it if he didn't think there was anything wrong with it. Okay, so porn is (fill in the blank, I won't give my opinion as it doesn't matter a bit), but lying is definitely a no no.
  • wickedboots
    In my opinion, lying is the issue. Porn is secondary. If someone lies in a relationship about porn, they can and will lie about other issues.

    Maybe approach the issue about not telling the truth. His dishonesty has made you doubt your relationship. There are so many things in life that come up that you must be honest about...things far more detrimental to a relationship than porn.

    Be strong. Stay true to yourself.